The Uncanny Joy of Gawking at Ugly Things

Our appetite for home design content that’s absurd, garish, and downright bad is only becoming more insatiable, and the market is expanding to deliver.

~~~
# Relaxed crystal structures (computed, from a machine-learned potential, ±0.03 eV/atom)

Li2CoV3O8
Space group P1 (No. 1), 28 atoms in the conventional cell
Cell: a = 5.767 Å, b = 5.812 Å, c = 8.093 Å, α = 90.22 °, β = 90.80 °, γ = 91.22 °
Li ×1 at 0.7448 0.5003 0.6241; neighbours 4 O at 1.92–1.96 Å
Li ×1 at 0.2479 0.9995 0.1245; neighbours 4 O at 1.90–1.94 Å
Li ×1 at 0.2470 0.4971 0.3746; neighbours 4 O at 1.92–1.95 Å
Li ×1 at 0.7579 0.9997 0.8794; neighbours 4 O at 1.90–1.95 Å
V ×1 at 0.7541 0.7462 0.2506; neighbours 6 O at 1.86–2.00 Å
V ×1 at 0.4969 0.0031 0.4966; neighbours 6 O at 1.94–2.02 Å, 2 V at 2.81–2.83 Å
V ×1 at 0.7475 0.2457 0.2512; neighbours 6 O at 1.87–1.98 Å, 1 V at 2.83 Å
V ×1 at 0.2462 0.2515 0.7516; neighbours 6 O at 1.96–2.04 Å, 2 V at 2.81 Å
V ×1 at 0.9987 0.4969 0.9890; neighbours 6 O at 1.81–2.00 Å, 1 V at 2.81 Å
V ×1 at 0.2672 0.7665 0.7514; neighbours 6 O at 1.80–2.06 Å, 2 V at 2.81 Å
Co ×1 at 0.0016 0.9982 0.4997; neighbours 6 O at 1.92–1.95 Å
Co ×1 at 0.4970 0.4995 0.0025; neighbours 6 O at 1.92–1.94 Å
O ×1 at 0.9750 0.4959 0.2348; neighbours 1 Li at 1.92 Å, 3 V at 1.94–2.00 Å
O ×1 at 0.4832 0.9950 0.7463; neighbours 3 V at 1.80–2.04 Å, 1 Li at 1.90 Å
O ×1 at 0.0143 0.5111 0.7655; neighbours 3 V at 1.81–2.06 Å, 1 Li at 1.92 Å
O ×1 at 0.5289 0.0029 0.2507; neighbours 3 V at 1.87–2.00 Å, 1 Li at 1.90 Å
O ×1 at 0.9786 0.0043 0.2623; neighbours 1 Co at 1.92 Å, 1 Li at 1.93 Å, 2 V at 1.96 Å
O ×1 at 0.4727 0.5082 0.7641; neighbours 1 Co at 1.93 Å, 2 V at 1.93–1.96 Å, 1 Li at 1.95 Å
O ×1 at 0.7627 0.2254 0.4878; neighbours 2 V at 1.92–1.99 Å, 1 Co at 1.93 Å, 1 Li at 1.94 Å
O ×1 at 0.2553 0.7209 0.9921; neighbours 1 Co at 1.92 Å, 1 Li at 1.94 Å, 2 V at 1.95–1.97 Å
O ×1 at 0.7495 0.7695 0.4799; neighbours 2 V at 1.86–2.02 Å, 1 Co at 1.95 Å, 1 Li at 1.96 Å
O ×1 at 0.2437 0.2778 0.9941; neighbours 2 V at 1.92–1.97 Å, 1 Co at 1.93 Å, 1 Li at 1.94 Å
O ×1 at 0.2508 0.2234 0.5100; neighbours 1 Co at 1.92 Å, 1 Li at 1.94 Å, 2 V at 1.94–1.96 Å
O ×1 at 0.7495 0.7256 0.0174; neighbours 2 V at 1.89–1.99 Å, 1 Co at 1.94 Å, 1 Li at 1.95 Å
O ×1 at 0.2397 0.7716 0.5135; neighbours 1 Co at 1.93 Å, 2 V at 1.93–1.99 Å, 1 Li at 1.95 Å
O ×1 at 0.7419 0.2799 0.0085; neighbours 1 Co at 1.92 Å, 2 V at 1.93–1.98 Å, 1 Li at 1.94 Å
O ×1 at 0.0227 0.9923 0.7381; neighbours 1 Li at 1.92 Å, 1 Co at 1.93 Å, 2 V at 1.95 Å
O ×1 at 0.5245 0.4919 0.2399; neighbours 1 Co at 1.93 Å, 2 V at 1.95–1.96 Å, 1 Li at 1.95 Å
Volume 135.6 Å³ per formula unit, formation energy -2.288 eV/atom

---

Li2CoVO4
Space group P-1 (No. 2), 24 atoms in the conventional cell
Cell: a = 5.088 Å, b = 5.820 Å, c = 7.721 Å, α = 77.65 °, β = 71.08 °, γ = 89.53 °
Li ×2 at 0.8417 0.0833 0.6580; neighbours 6 O at 2.02–2.21 Å
Li ×2 at 0.5022 0.2572 0.9998; neighbours 6 O at 2.01–2.22 Å
Li ×2 at 0.8308 0.5849 0.6642; neighbours 6 O at 2.00–2.19 Å
V ×2 at 0.3297 0.3252 0.6714; neighbours 6 O at 1.82–2.02 Å
V ×1 at 0.0000 0.5000 0.0000; neighbours 6 O at 1.87–2.00 Å
Co ×2 at 0.3396 0.8354 0.6632; neighbours 6 O at 2.03–2.12 Å
Co ×1 at 0.0000 0.0000 0.0000; neighbours 6 O at 2.05–2.12 Å
O ×2 at 0.2762 0.6062 0.5033; neighbours 2 V at 1.94–2.01 Å, 3 Li at 2.07–2.19 Å, 1 Co at 2.09 Å
O ×2 at 0.2513 0.1366 0.5088; neighbours 1 V at 1.96 Å, 3 Li at 2.00–2.15 Å, 2 Co at 2.03–2.06 Å
O ×2 at 0.6072 0.4687 0.1646; neighbours 2 V at 1.98–2.02 Å, 3 Li at 2.01–2.18 Å, 1 Co at 2.05 Å
O ×2 at 0.5802 0.9299 0.1809; neighbours 1 V at 1.82 Å, 3 Li at 2.08–2.22 Å, 2 Co at 2.12 Å
~~~
(end of the data)

The Uncanny Joy of Gawking at Ugly Things

Our appetite for home design content that’s absurd, garish, and downright bad is only becoming more insatiable, and the market is expanding to deliver.

This story is part of Pretty Ugly, a package celebrating design that’s so bad, it’s good.

There’s a post on the Instagram account @PleaseHateTheseThings that I recall fondly and often. It’s a picture of a bedspread printed to look like the back pocket of an enormous pair of jeans, with a set of denim-printed pillows to match. Each time the image resurfaces in my mind, I have questions:

Do you sleep inside the pocket? Whose fantasy was this?

The post’s caption, "Blue jean babies are made here," is a true gem of comedic genius. Its comments, including the delightful "sweet jeans are made of jease who am i to dissagreee," are pure gold.

Conventional wisdom would have you believe that ugliness is in the eye of the beholder, but "There are a lot of things that collectively, people can agree on," says Massachusetts interior designer Dina Holland, whose 574,000 Instagram followers prove her point. She created @PleaseHateTheseThings in late 2018 as a spin-off of her design business account, @HoneyAndFitz, which it quickly eclipsed in popularity. Where Holland’s professional persona aligns with tastefully decorated New England interiors, @PleaseHateTheseThings is her crass, irreverent alter ego. Part of a burgeoning world of design-troll accounts, it finds delight in contractor and designer fails so hideous that they’re truly special, including light fixtures that cast breast-shaped shadows, or a pair of residential toilets installed side-by-side, captioned, "No one is this in love."

The perverse, exhilarating joy of gawking at ugly things is an age-old phenomenon of human nature. But rather than getting our fix from cruel carnival freak shows as we might have in the past, we’re online, cackling at the carpeted bathrooms of @PleaseHateTheseThings and other accounts like it—Instagram’s @whatthecrazyhouse (tagline: "Always visually antagonize when possible"), or TikTok’s @zillowtastrophes ("Hidden gems & outright disasters").

Online, there is no shortage of hideous content to behold, across platforms, demographics, and international borders. For high-fashion, grotesque nihilism in products and clothing, there’s @UglyDesign (tagline: "Only the crème de la crème") posting such treasures as an iMac CPU finding its second life as a mailbox, or a bikini made of plastic roaches. YouTube channel @aPrettyCoolHotelTour’s brand of ugly leans more into the dated, kitschy, and gaudy, detailing the interiors of semi-erotic fantasy hotels outfitted with all the classics: the enormous champagne glass bathtub, the too-many patterned pink wallpapers, and furry flourishes where they simply don’t belong. (Tagline: "Exploring America’s hidden gem hotels.")

But for the record, @aPrettyCoolHotelTour co-creator Margaret B. finds the majority of the spaces she posts beautiful and romantic; she only thought otherwise when she saw comments and reposts calling her content a horrific nightmare. "One of my favorite rooms in the world has a bed carved like a giant clam shell," she says. "As it turns out, a lot of people think it’s ugly."

Using the quantifiable metrics of the internet, it’s easy to see how the unsightly appeals to the basic laws of virality. In a world hyper-saturated with content, "Social media amplifies the bad and the ugly," says New York University researcher Steve Rathje. When you’re flooded by a sea of frequently contrived, forgettably anodyne content, ugly may not be ideal, but it is inherently exceptional. "It demands a reaction," adds Margaret B. "You can’t just ignore the weird erotic chair in the room."

Kate Wagner, creator of the super-popular blog McMansion Hell and its Instagram account by the same name, charts ugly displays of wealth, specifically the aggrandized or cacophonous architectural features occasionally gracing the homes of the one percent. "The McMansion is such a perfect encapsulation of American excess in the reality TV era," she says, and "the ones that really take off and do well on the blog are ones that are crazy." They’re the most maximal, dated, or bizarrely themed, including one specimen full of Santa Claus figures, or the many that haven’t been updated since the ’80s.

In these times of unprecedented income inequality, Wagner adds, dunking on the poor aesthetic choices of apparently wealthy people can be cathartic: "Being a hater is fun, and I think people will read McMansion Hell because they’re also haters. The reason for the hate is sometimes complex or psychological, but sometimes the houses just suck."

Regardless of who might be living inside, however, she also feels a genuine affection for these houses: "Ugly is transgressive; I’ve always found it more fascinating than beauty in general. These floor plans are a weird metastasizing organism that don’t make any architectural sense. How can you not be fascinated with that?"

As a natural consequence of ugly’s surging popularity, the bar for what’s considered adequately grotesque is perpetually and astoundingly being reset. In 2013, the year Swiss designers Jonas Nyffenegger and Sébastien Mathys started @UglyDesign, social media was awash with "pictures of cappuccinos, yoga, and [...] perfect interiors," Nyffenegger told the New York Times. They easily caught their early following with pictures of awkwardly proportioned furniture, not the surrealist, often dystopic wares they’re known for today. Out of necessity, the account’s only gotten uglier over the years, Mathys says. "I have the feeling that our followers expect us to get uglier with every post."

"One of my favorite rooms in the world has a bed carved like a giant clam shell. As it turns out, a lot of people think it’s ugly."

For Wagner, this means taking McMansion Hell from a weekly to a biweekly blog in order to meet "the demand for more and more absurd houses," she says. "To find that really spectacular house takes quite a lot of time and investment." In the early days of @PleaseHateTheseThings, "maybe an oddly placed outlet would make the account," Holland says, but today, "Your average, dated-looking weird curtain? That’s not doing it. That’s not @PleaseHateTheseThings enough.

Is it cheap to punch down at bad design? One hundred percent. But "it’s just meant to be light-hearted and funny," Holland insists. "Maliciousness is never the intent." (Conversely, Wagner does have a slightly malicious intent, but contends that poking fun at the one percent is like taking swings at Goliaths.)

Besides, ugliness has the uncanny power to bring people together. "It sounds cheesy to call it a community," Holland says, but her comments section functions like a digital public square, where followers take turns celebrating and roasting a clam-shaped bathroom sink. Her DMs are also perpetually inundated with new content to post. "People really do feel invested."

The OG, self-explanatory Instagram account @UglyBelgianHouses is still going strong after 13 years, having started at the dawn of the social media age. Despite having a separate, full-time job, creative director and account creator Hannes Coudenys has been able to keep the account going with the help of a "community around ugliness," he says, which diligently keeps him supplied with imagery. "I get a lot of pictures sent in. Some are actually quite experimental and cool, but I'm looking for more disproportionate stuff, where people change a little bit of this and a little bit of that, and you end up with this mishmash that doesn’t feel like beauty anymore." The good stuff is distinct, chaotic, and somehow difficult to describe; imagine the architectural flourishes of ordinary brick houses zhuzhed up to vaguely resemble a block of goose liver. Or Bane. Or a phallus. These are facades that only a mother could love.

The surprising popularity of @UglyBelgianHouses over the years has led Coudenys to book deals, TV appearances, and a litany of foreign accounts who wanted to build their own communities around ugliness: the unaffiliated but appreciated @UglySpanishHouses, @UglyGermanHouses, @UglyDutchHouses, @UglyIrishHouses and more, plus the American version, McMansion Hell. "Ugly Belgian Houses is a classic," Wagner says. "It’s been going since I was in high school."

Says Coudenys, "I get a lot of people saying, ‘Why don't you call it Special Belgian Houses?’" because, he admits, "ugly is a very harsh title." But he sees ugliness as a badge of national honor. In Belgium, he explains, "We’re all a bit surrealist; I like to say there’s a little Magritte in all of us." It’s a spirit succinctly expressed in his tagline: "Better to be ugly than to be boring."

Related Reading:

A Comprehensive Taxonomy of Unfairly Maligned Building Materials

17 Projects That Use "Ugly" Materials in Beautiful Ways

In Praise of Bad Taste